~~~
## Relaxed crystal structures (computed, ±0.07 eV per atom)

Na2MgAlPS2O12
Space group Cc (No. 9), 228 atoms in the conventional cell
Cell: a = 14.719 Å, b = 8.496 Å, c = 21.295 Å, β = 90.87 °
Na ×4 at 0.3190 0.3114 0.2378; neighbours 8 O at 2.26–3.01 Å
Na ×4 at 0.4806 0.8365 0.5926; neighbours 8 O at 2.27–2.77 Å
Na ×4 at 0.0111 0.3189 0.9112; neighbours 8 O at 2.27–2.78 Å
Na ×4 at 0.4915 0.5220 0.4988; neighbours 6 O at 2.29–2.60 Å
Na ×4 at 0.1560 0.5176 0.8298; neighbours 6 O at 2.35–2.53 Å
Na ×4 at 0.3188 0.9611 0.1627; neighbours 7 O at 2.36–2.92 Å
Mg ×4 at 0.0064 0.0025 0.3555; neighbours 6 O at 1.94–2.15 Å
Mg ×4 at 0.1653 0.4954 0.6860; neighbours 6 O at 1.92–2.11 Å
Mg ×4 at 0.3352 0.0098 0.0203; neighbours 6 O at 1.92–2.09 Å
Al ×4 at 0.4934 0.5069 0.6488; neighbours 6 O at 1.85–2.05 Å
Al ×4 at 0.1701 0.4954 0.9794; neighbours 6 O at 1.80–2.06 Å
Al ×4 at 0.3398 0.9947 0.3152; neighbours 6 O at 1.81–2.08 Å
P ×4 at 0.4982 0.2013 0.2534; neighbours 4 O at 1.50–1.57 Å
P ×4 at 0.3118 0.6443 0.5861; neighbours 4 O at 1.50–1.56 Å
P ×4 at 0.4837 0.1458 0.9240; neighbours 4 O at 1.50–1.56 Å
S ×4 at 0.3584 0.6504 0.2511; neighbours 4 O at 1.43–1.48 Å
S ×4 at 0.1476 0.1309 0.2500; neighbours 4 O at 1.44–1.49 Å
S ×4 at 0.1643 0.2121 0.5836; neighbours 4 O at 1.44–1.49 Å
S ×4 at 0.0234 0.6669 0.5792; neighbours 4 O at 1.45–1.48 Å
S ×4 at 0.3262 0.7112 0.9138; neighbours 4 O at 1.44–1.49 Å
S ×4 at 0.1939 0.1562 0.9144; neighbours 4 O at 1.43–1.49 Å
O ×4 at 0.0091 0.7956 0.3129; neighbours 1 P at 1.51 Å, 1 Mg at 1.98 Å, 1 Na at 2.31 Å
O ×4 at 0.4079 0.5859 0.3036; neighbours 1 S at 1.43 Å, 1 Mg at 1.94 Å, 1 Na at 3.01 Å
O ×4 at 0.1042 0.1025 0.3088; neighbours 1 S at 1.44 Å, 1 Mg at 1.96 Å
O ×4 at 0.4786 0.6883 0.6958; neighbours 1 P at 1.57 Å, 1 Al at 1.85 Å, 2 Na at 2.53 Å
O ×4 at 0.0970 0.9371 0.6964; neighbours 1 S at 1.47 Å, 1 Al at 1.91 Å
O ×4 at 0.4077 0.3762 0.6918; neighbours 1 S at 1.48 Å, 1 Al at 1.92 Å
O ×4 at 0.1852 0.2884 0.6429; neighbours 1 S at 1.45 Å, 1 Mg at 2.01 Å, 1 Na at 2.92 Å
O ×4 at 0.0676 0.5745 0.6283; neighbours 1 S at 1.45 Å, 1 Mg at 1.99 Å, 1 Na at 2.51 Å
O ×4 at 0.2626 0.6025 0.6449; neighbours 1 P at 1.50 Å, 1 Mg at 1.92 Å, 1 Na at 2.26 Å
O ×4 at 0.1468 0.6716 0.0331; neighbours 1 S at 1.48 Å, 1 Al at 1.92 Å, 1 Na at 2.77 Å
O ×4 at 0.2621 0.4173 0.0270; neighbours 1 P at 1.54 Å, 1 Al at 1.80 Å
O ×4 at 0.0704 0.3587 0.0189; neighbours 1 S at 1.48 Å, 1 Al at 2.06 Å, 1 Na at 2.46 Å
O ×4 at 0.3393 0.8240 0.9636; neighbours 1 S at 1.44 Å, 1 Mg at 1.99 Å, 1 Na at 2.78 Å
O ×4 at 0.2424 0.1101 0.9699; neighbours 1 S at 1.43 Å, 1 Mg at 1.92 Å
O ×4 at 0.4408 0.1199 0.9871; neighbours 1 P at 1.51 Å, 1 Mg at 1.96 Å, 1 Na at 2.34 Å
O ×4 at 0.3140 0.2056 0.3526; neighbours 1 S at 1.49 Å, 1 Al at 2.00 Å, 1 Na at 2.61 Å
O ×4 at 0.4282 0.9397 0.3711; neighbours 1 P at 1.56 Å, 1 Al at 1.81 Å, 1 Na at 2.53 Å
O ×4 at 0.2415 0.8894 0.3568; neighbours 1 S at 1.47 Å, 1 Al at 1.93 Å
O ×4 at 0.4067 0.3902 0.4128; neighbours 1 S at 1.47 Å, 1 Mg at 2.15 Å, 2 Na at 2.35–2.47 Å
O ×4 at 0.4965 0.6816 0.4126; neighbours 1 P at 1.50 Å, 1 Mg at 1.96 Å, 1 Na at 2.29 Å
O ×4 at 0.1020 0.9105 0.4159; neighbours 1 S at 1.47 Å, 1 Mg at 2.05 Å, 2 Na at 2.37–2.60 Å
O ×4 at 0.0771 0.1247 0.5890; neighbours 1 S at 1.49 Å, 1 Al at 2.05 Å, 2 Na at 2.29–2.44 Å
O ×4 at 0.0257 0.8371 0.5914; neighbours 1 S at 1.47 Å, 1 Al at 1.95 Å, 1 Na at 2.56 Å
O ×4 at 0.4082 0.5667 0.5883; neighbours 1 P at 1.56 Å, 1 Al at 1.86 Å, 2 Na at 2.31–2.53 Å
~~~

Count the lines above that hold "Na2MgAlPS2O12".

1